Glass House Seeks Permission To Modify Hours, Notification Requirements, Parking

A Ponus Ridge historic site and architectural tourist attraction is seeking modest changes to its operating permit, according to papers filed with the town. The Philip Johnson Glass House is requesting permission to increase its hours of operation and to change when town approval is required for certain events, according to an application to modify an existing Special Permit, filed June 26 with Planning & Zoning. The current Special Permit authorizes the use of National Trust for Historic Preservation site as a “limited public access museum,” according to the application. The 49-acre site, which includes 14 buildings designed by the famed architect, opened to the public in 2007. 

An application, filed by attorney Ted O’Hanlan of Robinson + Cole, seeks to extend the public tour season by two weeks at both the beginning and end—meaning it would begin April 16 and end Dec. 15.

Attorney for New Canaan Country School Denies Neighbor’s Major Claims

Unrelated to the article above, simulation data:
____________
Calculated conformers of O=C(O)/C=C/C=C/[SiH3] (gas phase, atoms numbered as in the SMILES, hydrogens last, ±0.004 eV)

| conformer | shape | energy above the lowest (eV) |
| --- | --- | --- |
| 1 | O1-C2-O3-H9 0°; O1-C2-C4-C5 0°; C4-C5-C6-C7 180° | 0.000 |
| 2 | O1-C2-O3-H9 0°; O1-C2-C4-C5 -180°; C4-C5-C6-C7 -180° | 0.014 |
| 3 | O1-C2-O3-H9 0°; O1-C2-C4-C5 0°; C4-C5-C6-C7 29° | 0.129 |
| 4 | O1-C2-O3-H9 -180°; O1-C2-C4-C5 1°; C4-C5-C6-C7 -180° | 0.237 |
| 5 | O1-C2-O3-H9 173°; O1-C2-C4-C5 162°; C4-C5-C6-C7 179° | 0.281 |

-----

## Geometry and vibrations of NCc1cscc1Cc1nsc(/C(=C/OC(F)(F)F)S(N)(=O)=O)n1, C11H11F3N4O3S3, computed (isolated molecules, Å, at the energy minimum)

35
NCc1cscc1Cc1nsc(/C(=C/OC(F)(F)F)S(N)(=O)=O)n1 C11H11F3N4O3S3
N 3.41 -3.60 -1.06
C 3.50 -2.19 -0.64
C 2.84 -2.01 0.69
C 3.51 -1.69 1.84
S 2.47 -1.61 3.19
C 1.11 -2.01 2.24
C 1.44 -2.20 0.92
C 0.45 -2.51 -0.17
C 0.07 -1.26 -0.91
N 0.50 -1.03 -2.13
S -0.07 0.43 -2.61
C -0.88 0.69 -1.12
C -1.66 1.86 -0.73
C -2.17 1.90 0.51
O -2.94 2.96 0.91
C -3.25 3.00 2.24
F -3.92 1.92 2.61
F -3.99 4.07 2.43
F -2.16 3.09 2.99
S -1.87 3.23 -1.84
N -3.46 3.49 -1.99
O -1.42 2.76 -3.11
O -1.32 4.38 -1.21
N -0.71 -0.33 -0.30
H 3.97 -4.17 -0.44
H 3.79 -3.71 -1.99
H 4.53 -1.81 -0.58
H 2.98 -1.60 -1.39
H 4.57 -1.50 1.95
H 0.13 -2.08 2.68
H -0.45 -2.94 0.27
H 0.89 -3.22 -0.87
H -2.01 1.10 1.22
H -3.90 3.83 -1.14
H -3.97 2.76 -2.46

Frequencies (harmonic, cm-1): 7, 17, 25, 29, 45, 47, 56, 61, 92, 121, 126, 152, 171, 199, 203, 246, 257, 265, 268, 282, 290, 322, 342, 363, 381, 401, 445, 451, 464, 473, 487, 536, 548, 559, 572, 611, 612, 621, 626, 647, 652, 693, 708, 729, 738, 767, 802, 833, 846, 856, 858, 876, 878, 893, 902, 949, 969, 996, 1041, 1049, 1087, 1135, 1158, 1174, 1184, 1208, 1210, 1231, 1236, 1244, 1264, 1310, 1324, 1326, 1351, 1359, 1421, 1432, 1444, 1451, 1482, 1497, 1517, 1524, 1591, 1598, 1654, 1680, 3002, 3069, 3077, 3135, 3216, 3237, 3240, 3501, 3542, 3592, 3665
Zero-point energy: 148.4 kcal/mol
Entropy at 298.15 K (vibrations below 60 cm^-1 counted as 60): 679.2 J/(mol K)
Rotational constants (GHz): 0.266, 0.111, 0.085
____________
Back to the article.

An attorney for New Canaan Country School is denying a neighbor’s claim that the new athletic facility approved for school’s Frogtown Road campus will diminish the value of her home more in its planned location than it would anywhere else on the 70-plus-acre property. Attorney Steve Finn, a partner at Stamford-based Wofsey, Rosen, Kweskin & Kuriansky LLP, also is denying the neighbor’s claim that locating the two-story facility near the school’s eastern property line was done “solely for NCCS’s convenience” even though there were other potential sites that would’ve had less impact. In answering a lawsuit filed in August on behalf of the neighbor, Katherine Moore, Finn in several places—for example, in addressing the assertion that one member of the Planning & Zoning Commission who had recused himself from considering the application later actively participated in deliberations—said New Canaan Country School “is unable to admit or deny the allegations … and leaves the plaintiff to her proof.”

P&Z in March voted 9-0 in favor of a Special Permit application filed on behalf of the school, and in June approved the site plan (with 17 conditions) by a 7-1 vote. The town is named as primary defendant in the administrative appeal and is represented by Westport-based Berchem Moses PC. 

Finn filed his answer Sept. 27, according to Connecticut Judicial Branch records, and the case last week was transferred to Superior Court in Hartford.

Town Attorney Seeks To Address ‘Alleged Procedural Defects’ with Grace Farms Approval through Re-Filing

Seeking to address part of a lawsuit filed by neighbors of Grace Farms, New Canaan’s town attorney is asking the Lukes Wood Road organization to re-file its applications for an amended permit and changes to the New Canaan Zoning Regulations. The Planning & Zoning Commission approved the applications in September on a record-high number of conditions following months of public hearings. However, according to a lawsuit filed on behalf of Smith Ridge Road residents Timothy Curt and Dona Bissonnette, the post-hearing legal notices of P&Z’s decision were “defective, incomplete and misleading” and also failed to meet the requirements of state law or the town’s own zoning regulations. According to the complaint filed by attorney David Sherwood of Glastonbury-based Moriarty, Paetzoid & Sherwood, P&Z also failed to file a copy of the regulation change with the Town Clerk prior to the effective date of the amended regulation, according to the complaint. Though the town would “contest these claims in court,” one way to address “the alleged procedural defects now and thereby reduce the risk of a court later overruling our position and requiring re-filing and new hearing, after the full effort and expense of the administrative appeal process” will be to re-file, according to a Nov.